**To do**
Count the lines further on that hold "formula".

**Input**
'''
# Polymorphs of CuP4S3Br (calculated, machine-learned potential, ±7 meV/atom)

A) Cmce, 207.3 Å³ per formula unit, energy above the lowest 5 meV/atom
   Cu: 2 P at 2.26 Å, 2 Br at 2.46 Å
   P: 1 to 3 S at 2.08–2.11 Å, 0 to 2 P at 2.21–2.26 Å, 0 to 1 Cu at 2.26 Å
   S: 2 P at 2.08–2.11 Å
   Br: 2 Cu at 2.46 Å

B) P-1, 207.3 Å³ per formula unit, energy above the lowest 0 meV/atom
   Cu: 2 P at 2.24–2.29 Å, 2 Br at 2.42–2.47 Å
   P: 1 to 3 S at 2.08–2.11 Å, 0 to 2 P at 2.21–2.27 Å, 0 to 1 Cu at 2.24–2.29 Å
   S: 2 P at 2.08–2.11 Å
   Br: 2 Cu at 2.42–2.47 Å
'''

**Result**
2